Exercise.
Give each line further down that contains "per".

Given.
Crystal structures (computed, machine-learned potential, ±5 kJ/mol per atom)

Dy5Ni2In4
Space group Pbam (No. 55), 22 atoms in the conventional cell
Cell: a = 7.891 Å, b = 17.784 Å, c = 3.545 Å
Dy ×4 at 0.8791 0.0856 0.5000; neighbours 2 Ni at 2.75 Å, 6 In at 3.14–3.36 Å, 6 Dy at 3.36–3.82 Å
Dy ×4 at 0.2538 0.2220 0.5000; neighbours 4 Ni at 2.86–2.89 Å, 6 In at 3.21–3.29 Å, 7 Dy at 3.54–4.40 Å
Dy ×2 at 0.0000 0.5000 0.5000; neighbours 8 In at 3.18–3.28 Å, 6 Dy at 3.36–4.40 Å
In ×4 at 0.2940 0.5706 0.0000; neighbours 1 Ni at 2.87 Å, 8 Dy at 3.14–3.36 Å, 3 In at 3.20–3.54 Å
In ×4 at 0.4321 0.8481 0.0000; neighbours 2 Ni at 2.80–3.31 Å, 3 In at 3.20–3.54 Å, 8 Dy at 3.21–3.29 Å
Ni ×4 at 0.4760 0.3042 0.0000; neighbours 6 Dy at 2.75–2.89 Å, 3 In at 2.80–3.31 Å
Volume 248.7 Å³ per formula unit, formation energy -669 kJ/mol

Na2MgH20B4N4
Space group I4_1/a (No. 88), 124 atoms in the conventional cell, origin choice 2
Cell: a = 9.335 Å, c = 12.241 Å
Na ×8 at 0.2500 0.2500 0.2500; neighbours 6 H at 2.29–2.40 Å
Mg ×4 at 0.5000 0.7500 0.1250; neighbours 4 N at 2.07 Å
B ×16 at 0.2451 0.7072 0.9777; neighbours 3 H at 1.22 Å, 1 N at 1.57 Å
H ×16 at 0.6589 0.2424 0.5484; neighbours 1 B at 1.23 Å
H ×16 at 0.7938 0.3153 0.4353; neighbours 1 B at 1.22 Å, 1 Na at 2.38 Å
H ×16 at 0.1805 0.6380 0.9077; neighbours 1 B at 1.23 Å, 2 Na at 2.29–2.40 Å
H ×16 at 0.3373 0.5308 0.0666; neighbours 1 N at 1.02 Å
H ×16 at 0.4323 0.5826 0.9642; neighbours 1 N at 1.02 Å
N ×16 at 0.3727 0.6201 0.0275; neighbours 2 H at 1.02 Å, 1 B at 1.57 Å, 1 Mg at 2.07 Å
Volume 266.7 Å³ per formula unit, formation energy -1216 kJ/mol


### Mg2CuTaO6
Space group P2_1/m (No. 11), 20 atoms in the conventional cell
Cell: a = 5.055 Å, b = 7.493 Å, c = 5.291 Å, β = 90.40 °
Mg ×2 at 0.9838 0.7500 0.9534
Mg ×2 at 0.5153 0.7500 0.4275
Ta ×2 at 0.0000 0.0000 0.5000
Cu ×2 at 0.5000 0.0000 0.0000
O ×4 at 0.1825 0.4301 0.8099
O ×4 at 0.6841 0.5684 0.6864
O ×2 at 0.8671 0.2500 0.4380
O ×2 at 0.3642 0.7500 0.0692
Volume 100.2 Å³ per formula unit, formation energy -2268 kJ/mol

### YMo3Se2ClO8
Space group P1 (No. 1), 30 atoms in the conventional cell
Cell: a = 5.958 Å, b = 7.255 Å, c = 10.903 Å, α = 85.02 °, β = 87.17 °, γ = 84.35 °
Y ×1 at 0.2724 0.7841 0.7639
Y ×1 at 0.7351 0.2233 0.2456
Mo ×1 at 0.5216 0.0194 0.9964
Mo ×1 at 0.4453 0.9329 0.4566
Mo ×1 at 0.9492 0.0137 0.9962
Mo ×1 at 0.6990 0.7543 0.2951
Mo ×1 at 0.2543 0.2605 0.7335
Mo ×1 at 0.0790 0.9707 0.4871
Se ×1 at 0.7809 0.6127 0.9115
Se ×1 at 0.2035 0.4029 0.0897
Se ×1 at 0.8016 0.5996 0.5992
Se ×1 at 0.2302 0.3861 0.4069
Cl ×1 at 0.2396 0.8583 0.1334
Cl ×1 at 0.7354 0.1731 0.8284
O ×1 at 0.2373 0.0731 0.8825
O ×1 at 0.3006 0.4840 0.7867
O ×1 at 0.8330 0.5859 0.4462
O ×1 at 0.5467 0.7842 0.8977
O ×1 at 0.4574 0.2136 0.3937
O ×1 at 0.0282 0.2361 0.3921
O ×1 at 0.7242 0.9359 0.1377
O ×1 at 0.9857 0.7768 0.9035
O ×1 at 0.9833 0.7635 0.6217
O ×1 at 0.9876 0.2456 0.0925
O ×1 at 0.2570 0.0436 0.6313
O ×1 at 0.8577 0.9361 0.3592
O ×1 at 0.4513 0.2448 0.1055
O ×1 at 0.5485 0.7365 0.6023
O ×1 at 0.6280 0.5377 0.2466
O ×1 at 0.2265 0.4108 0.5573
Volume 233.4 Å³ per formula unit, formation energy -2144 kJ/mol

### Yb2AuSb
Space group Fm-3m (No. 225), 16 atoms in the conventional cell
Cell: a = 7.411 Å
Yb ×8 at 0.7500 0.7500 0.7500
Sb ×4 at 0.0000 0.0000 0.5000
Au ×4 at 0.0000 0.0000 0.0000
Volume 101.8 Å³ per formula unit, formation energy -354 kJ/mol


## Polymorphs of Sr2TbSnO6 (calculated, machine-learned potential, ±1.5 kcal/mol)

Solution.
Crystal structures (computed, machine-learned potential, ±5 kJ/mol per atom)
Volume 248.7 Å³ per formula unit, formation energy -669 kJ/mol
Volume 266.7 Å³ per formula unit, formation energy -1216 kJ/mol
Volume 100.2 Å³ per formula unit, formation energy -2268 kJ/mol
Volume 233.4 Å³ per formula unit, formation energy -2144 kJ/mol
Volume 101.8 Å³ per formula unit, formation energy -354 kJ/mol